Input.
=====
# MgSe polymorphs (calculated, machine-learned potential, ±1.3 kJ/mol)

a) Fm-3m, 40.1 Å³ per formula unit, energy above the lowest 0.0 kJ/mol; a = 5.432 Å
   Mg (0.500, 0.000, 0.500): 6 Se at 2.72 Å
   Se (0.000, 0.500, 0.000): 6 Mg at 2.72 Å

b) F-43m, 51.6 Å³ per formula unit, energy above the lowest 3.0 kJ/mol; a = 5.910 Å
   Mg (0.750, 0.250, 0.750): 4 Se at 2.56 Å
   Se (0.500, 0.500, 0.500): 4 Mg at 2.56 Å

c) P6_3mc, 51.6 Å³ per formula unit, energy above the lowest 1.8 kJ/mol; a = 4.196 Å, c = 6.772 Å
   Mg (0.667, 0.333, 0.498): 4 Se at 2.56 Å
   Se (0.667, 0.333, 0.877): 4 Mg at 2.56 Å

* * *

# MgZ2Se4 (Pnma), Z = La, Ce, Pr, Nd, Pm, Sm, Eu, Tb, Dy, Ho, Er, Tm and Lu (±0.03 eV/atom)

| compound | a (Å) | b (Å) | c (Å) | volume per formula unit (Å³) | Z–Se distance (Å) | formation energy (eV/atom) |
| --- | --- | --- | --- | --- | --- | --- |
| MgLa2Se4 | 13.648 | 4.160 | 14.519 | 206.1 | 2.89 | -1.928 |
| MgCe2Se4 | 13.537 | 4.120 | 14.364 | 200.3 | 2.86 | -1.909 |
| MgPr2Se4 | 13.444 | 4.095 | 14.261 | 196.3 | 2.84 | -1.885 |
| MgNd2Se4 | 13.376 | 4.077 | 14.195 | 193.5 | 2.82 | -1.890 |
| MgPm2Se4 | 13.323 | 4.063 | 14.143 | 191.4 | 2.81 | -1.921 |
| MgSm2Se4 | 13.278 | 4.045 | 14.072 | 188.9 | 2.80 | -1.881 |
| MgEu2Se4 | 13.257 | 4.031 | 14.009 | 187.2 | 2.79 | -1.625 |
| MgTb2Se4 | 13.122 | 3.991 | 13.890 | 181.9 | 2.77 | -1.897 |
| MgDy2Se4 | 13.096 | 3.993 | 13.844 | 181.0 | 2.76 | -1.915 |
| MgHo2Se4 | 13.054 | 3.981 | 13.796 | 179.2 | 2.75 | -1.918 |
| MgEr2Se4 | 13.023 | 3.968 | 13.739 | 177.5 | 2.74 | -1.924 |
| MgTm2Se4 | 12.994 | 3.952 | 13.685 | 175.7 | 2.73 | -1.904 |
| MgLu2Se4 | 12.897 | 3.911 | 13.576 | 171.2 | 2.72 | -1.887 |
=====

To do.
Keep only the lines before this with "volume".

Result.
| compound | a (Å) | b (Å) | c (Å) | volume per formula unit (Å³) | Z–Se distance (Å) | formation energy (eV/atom) |